# Request
Copy the lines further on exactly.

# Material
'''
## Relaxed crystal structures (computed, machine-learned potential, ±1.2 kcal/mol per atom)

PrFeGe2
Space group P2_1/m (No. 11), 8 atoms in the conventional cell
Cell: a = 4.412 Å, b = 4.204 Å, c = 8.267 Å, β = 104.22 °
Pr ×2 at 0.8875 0.2500 0.7921; neighbours 10 Ge at 3.03–3.44 Å, 5 Fe at 3.16–3.61 Å, 6 Pr at 3.94–4.41 Å
Fe ×2 at 0.6179 0.2500 0.3891; neighbours 5 Ge at 2.30–2.44 Å, 2 Fe at 3.13 Å, 5 Pr at 3.16–3.61 Å
Ge ×2 at 0.4411 0.7500 0.9005; neighbours 1 Fe at 2.34 Å, 2 Ge at 2.64 Å, 6 Pr at 3.16–3.40 Å
Ge ×2 at 0.1845 0.2500 0.4976; neighbours 4 Fe at 2.30–2.44 Å, 2 Ge at 2.66 Å, 4 Pr at 3.03–3.44 Å
Volume 74.3 Å³ per formula unit, formation energy -58 kcal/mol

---

MgHg2
Space group C2/m (No. 12), 12 atoms in the conventional cell
Cell: a = 12.938 Å, b = 3.462 Å, c = 6.000 Å, β = 109.81 °
Mg ×4 at 0.6569 0.5000 0.0879; neighbours 8 Hg at 2.87–3.13 Å, 4 Mg at 3.41–3.46 Å
Hg ×4 at 0.6745 0.5000 0.6216; neighbours 4 Mg at 2.87–3.13 Å, 6 Hg at 3.03–3.30 Å
Hg ×4 at 0.5100 0.0000 0.2565; neighbours 4 Mg at 2.98 Å, 6 Hg at 3.00–3.23 Å
Volume 63.2 Å³ per formula unit, formation energy -13 kcal/mol

---

Mg16Al12Si
Space group R3m (No. 160), 87 atoms in the conventional cell
Cell: a = 14.686 Å, c = 9.142 Å
Mg ×9 at 0.2673 0.1337 0.4502; neighbours 5 Al at 2.95–3.11 Å, 7 Mg at 2.99–3.12 Å
Mg ×3 at 0.0000 0.0000 0.9983; neighbours 1 Si at 2.74 Å, 12 Al at 3.11–3.25 Å, 3 Mg at 3.12 Å
Mg ×9 at 0.4345 0.2173 0.2198; neighbours 4 Mg at 2.99–3.12 Å, 6 Al at 3.04–3.13 Å
Mg ×9 at 0.8080 0.9040 0.4894; neighbours 5 Al at 2.93–3.10 Å, 1 Si at 3.01 Å, 6 Mg at 3.06–3.28 Å
Mg ×18 at 0.6399 0.9588 0.3633; neighbours 5 Al at 2.86–3.10 Å, 7 Mg at 3.03–3.28 Å
Al ×9 at 0.1260 0.0630 0.7067; neighbours 3 Al at 2.68–2.78 Å, 8 Mg at 2.93–3.11 Å
Al ×9 at 0.5857 0.7928 0.6077; neighbours 3 Al at 2.68–2.74 Å, 8 Mg at 2.94–3.25 Å
Al ×18 at 0.4823 0.3329 0.5173; neighbours 3 Al at 2.70–2.74 Å, 7 Mg at 2.86–3.19 Å, 1 Si at 2.90 Å
Si ×3 at 0.0000 0.0000 0.2976; neighbours 4 Mg at 2.74–3.01 Å, 6 Al at 2.90 Å
Volume 569.2 Å³ per formula unit, formation energy -3 kcal/mol
Same arrangement of atoms: Mg16HgAl12, Mg16Al12Ga, Mg16AgAl12, Mg16Al12Ge

---

PrRhO3
Space group Pnma (No. 62), 20 atoms in the conventional cell
Cell: a = 5.766 Å, b = 7.750 Å, c = 5.363 Å
Pr ×4 at 0.5730 0.2500 0.4782; neighbours 9 O at 2.31–3.20 Å
Rh ×4 at 0.0000 0.0000 0.5000; neighbours 6 O at 2.03–2.07 Å
O ×8 at 0.1960 0.9475 0.8135; neighbours 2 Rh at 2.06 Å, 3 Pr at 2.35–2.69 Å
O ×4 at 0.0342 0.7500 0.3925; neighbours 2 Rh at 2.03 Å, 3 Pr at 2.31–3.20 Å
Volume 59.9 Å³ per formula unit, formation energy -277 kcal/mol

---

SrCaCoP2O8
Space group P-1 (No. 2), 26 atoms in the conventional cell
Cell: a = 5.602 Å, b = 6.848 Å, c = 9.348 Å, α = 109.10 °, β = 101.31 °, γ = 98.82 °
Sr ×2 at 0.2637 0.8077 0.0628; neighbours 8 O at 2.54–2.93 Å
Ca ×2 at 0.0086 0.4193 0.6622; neighbours 6 O at 2.27–2.38 Å
Co ×2 at 0.6388 0.8472 0.5610; neighbours 6 O at 1.98–2.41 Å
P ×2 at 0.3890 0.4168 0.2208; neighbours 4 O at 1.52–1.55 Å
P ×2 at 0.8384 0.0364 0.2993; neighbours 4 O at 1.51–1.56 Å
O ×2 at 0.8491 0.5581 0.8800; neighbours 1 P at 1.54 Å, 1 Ca at 2.36 Å, 2 Sr at 2.56–2.74 Å
O ×2 at 0.6148 0.4546 0.1573; neighbours 1 P at 1.52 Å, 1 Ca at 2.27 Å, 1 Sr at 2.54 Å
O ×2 at 0.6540 0.8014 0.7651; neighbours 1 P at 1.53 Å, 1 Co at 2.02 Å, 1 Sr at 2.54 Å
O ×2 at 0.9574 0.0922 0.6841; neighbours 1 P at 1.56 Å, 1 Co at 2.08 Å, 1 Ca at 2.29 Å, 1 Sr at 2.82 Å
'''

# Reply
## Relaxed crystal structures (computed, machine-learned potential, ±1.2 kcal/mol per atom)

PrFeGe2
Space group P2_1/m (No. 11), 8 atoms in the conventional cell
Cell: a = 4.412 Å, b = 4.204 Å, c = 8.267 Å, β = 104.22 °
Pr ×2 at 0.8875 0.2500 0.7921; neighbours 10 Ge at 3.03–3.44 Å, 5 Fe at 3.16–3.61 Å, 6 Pr at 3.94–4.41 Å
Fe ×2 at 0.6179 0.2500 0.3891; neighbours 5 Ge at 2.30–2.44 Å, 2 Fe at 3.13 Å, 5 Pr at 3.16–3.61 Å
Ge ×2 at 0.4411 0.7500 0.9005; neighbours 1 Fe at 2.34 Å, 2 Ge at 2.64 Å, 6 Pr at 3.16–3.40 Å
Ge ×2 at 0.1845 0.2500 0.4976; neighbours 4 Fe at 2.30–2.44 Å, 2 Ge at 2.66 Å, 4 Pr at 3.03–3.44 Å
Volume 74.3 Å³ per formula unit, formation energy -58 kcal/mol

---

MgHg2
Space group C2/m (No. 12), 12 atoms in the conventional cell
Cell: a = 12.938 Å, b = 3.462 Å, c = 6.000 Å, β = 109.81 °
Mg ×4 at 0.6569 0.5000 0.0879; neighbours 8 Hg at 2.87–3.13 Å, 4 Mg at 3.41–3.46 Å
Hg ×4 at 0.6745 0.5000 0.6216; neighbours 4 Mg at 2.87–3.13 Å, 6 Hg at 3.03–3.30 Å
Hg ×4 at 0.5100 0.0000 0.2565; neighbours 4 Mg at 2.98 Å, 6 Hg at 3.00–3.23 Å
Volume 63.2 Å³ per formula unit, formation energy -13 kcal/mol

---

Mg16Al12Si
Space group R3m (No. 160), 87 atoms in the conventional cell
Cell: a = 14.686 Å, c = 9.142 Å
Mg ×9 at 0.2673 0.1337 0.4502; neighbours 5 Al at 2.95–3.11 Å, 7 Mg at 2.99–3.12 Å
Mg ×3 at 0.0000 0.0000 0.9983; neighbours 1 Si at 2.74 Å, 12 Al at 3.11–3.25 Å, 3 Mg at 3.12 Å
Mg ×9 at 0.4345 0.2173 0.2198; neighbours 4 Mg at 2.99–3.12 Å, 6 Al at 3.04–3.13 Å
Mg ×9 at 0.8080 0.9040 0.4894; neighbours 5 Al at 2.93–3.10 Å, 1 Si at 3.01 Å, 6 Mg at 3.06–3.28 Å
Mg ×18 at 0.6399 0.9588 0.3633; neighbours 5 Al at 2.86–3.10 Å, 7 Mg at 3.03–3.28 Å
Al ×9 at 0.1260 0.0630 0.7067; neighbours 3 Al at 2.68–2.78 Å, 8 Mg at 2.93–3.11 Å
Al ×9 at 0.5857 0.7928 0.6077; neighbours 3 Al at 2.68–2.74 Å, 8 Mg at 2.94–3.25 Å
Al ×18 at 0.4823 0.3329 0.5173; neighbours 3 Al at 2.70–2.74 Å, 7 Mg at 2.86–3.19 Å, 1 Si at 2.90 Å
Si ×3 at 0.0000 0.0000 0.2976; neighbours 4 Mg at 2.74–3.01 Å, 6 Al at 2.90 Å
Volume 569.2 Å³ per formula unit, formation energy -3 kcal/mol
Same arrangement of atoms: Mg16HgAl12, Mg16Al12Ga, Mg16AgAl12, Mg16Al12Ge

---

PrRhO3
Space group Pnma (No. 62), 20 atoms in the conventional cell
Cell: a = 5.766 Å, b = 7.750 Å, c = 5.363 Å
Pr ×4 at 0.5730 0.2500 0.4782; neighbours 9 O at 2.31–3.20 Å
Rh ×4 at 0.0000 0.0000 0.5000; neighbours 6 O at 2.03–2.07 Å
O ×8 at 0.1960 0.9475 0.8135; neighbours 2 Rh at 2.06 Å, 3 Pr at 2.35–2.69 Å
O ×4 at 0.0342 0.7500 0.3925; neighbours 2 Rh at 2.03 Å, 3 Pr at 2.31–3.20 Å
Volume 59.9 Å³ per formula unit, formation energy -277 kcal/mol

---

SrCaCoP2O8
Space group P-1 (No. 2), 26 atoms in the conventional cell
Cell: a = 5.602 Å, b = 6.848 Å, c = 9.348 Å, α = 109.10 °, β = 101.31 °, γ = 98.82 °
Sr ×2 at 0.2637 0.8077 0.0628; neighbours 8 O at 2.54–2.93 Å
Ca ×2 at 0.0086 0.4193 0.6622; neighbours 6 O at 2.27–2.38 Å
Co ×2 at 0.6388 0.8472 0.5610; neighbours 6 O at 1.98–2.41 Å
P ×2 at 0.3890 0.4168 0.2208; neighbours 4 O at 1.52–1.55 Å
P ×2 at 0.8384 0.0364 0.2993; neighbours 4 O at 1.51–1.56 Å
O ×2 at 0.8491 0.5581 0.8800; neighbours 1 P at 1.54 Å, 1 Ca at 2.36 Å, 2 Sr at 2.56–2.74 Å
O ×2 at 0.6148 0.4546 0.1573; neighbours 1 P at 1.52 Å, 1 Ca at 2.27 Å, 1 Sr at 2.54 Å
O ×2 at 0.6540 0.8014 0.7651; neighbours 1 P at 1.53 Å, 1 Co at 2.02 Å, 1 Sr at 2.54 Å
O ×2 at 0.9574 0.0922 0.6841; neighbours 1 P at 1.56 Å, 1 Co at 2.08 Å, 1 Ca at 2.29 Å, 1 Sr at 2.82 Å